Changing your body, from the top down
Launch Lab anti-obesity startup focus is ‘battle between the ears’
It was the “head thing” that seemed like window dressing to Madeline Meehan, the Harvard Innovation Labs operations director who wanted to lose a few pounds.
In the end, she says it was the “head thing” that made her a believer.
“I thought it was all about the weight, but it’s really not,” Meehan said. “It’s about screwing your head on in a different direction.”
Over 16 weeks this past fall, Meehan put herself at the mercy of a Harvard Launch Lab startup, Gain Life, and found the pounds coming off. By the time the program wrapped up in February, she had lost 30 pounds.
Not bad results from a casual conversation.
Meehan became a Gain Life guinea pig in October while visiting the Harvard Launch Lab, a relatively new, curated, co-working space in Allston for startups founded by Harvard graduates.
Meehan was walking past Sean Eldridge, a Harvard Business School graduate and one of Gain Life’s co-founders, when he called Meehan over to ask what she thought of the name PowerUp for the company’s weight-loss program for women.
Next thing Meehan knew, she was enrolled in the first PowerUp cohort, engaging digitally with a coach and a group of fellow wannabe weight losers. Over the coming weeks, Meehan changed her diet and exercise habits, but also fought what Eldridge calls “the battle between the ears” — seeking an internal shift that Eldridge says is key in successful weight loss and an important element in Gain Life’s programs.

The casual encounter that led Meehan to Eldridge was accidental, but not entirely by accident. The Launch Lab is designed to encourage interaction between the roughly two dozen startup companies manning 130 desks cheek-by-jowl in two large, adjoining open spaces.
Not quite two years old, the Launch Lab is part of a growing culture of entrepreneurship fostered at the Harvard Innovation Lab across the street, which offer space, networking, expert advice from “entrepreneurs in residence,” and other support to student entrepreneurs.
The University-wide entrepreneurial nexus is about to grow bigger, with the planned addition of the Life Lab, 15,000 square feet of laboratory space for biomedical or biotech startups, which make up a significant proportion of the startup population, Meehan said.
Eldridge and Ian Richardson, who joined Gain Life in September, said the Launch Lab environment is supportive, naturally collegial, and fertile ground for a startup. The “pay-it-forward” ethos means that those starting out can seek advice from those in older companies. Gain Life, for example, can offer experience-based advice in product development and deployment, but will look to others when it comes to securing external funding, a step it has yet to take.
“From an outsider’s perspective, the ecosystem that’s been built here is second to none,” said Richardson, a graduate of Furman University in South Carolina. “The idea that you can kind of have these EIRs [entrepreneurs-in-residence], these mentors, help you start something from nothing is not something you see all over the country. This is very much a unique thing.
“It has accelerated … my own learning in a way I never thought possible. I didn’t know, seven months in, I would have such a strong grasp of ‘Hey, this is how funding works, this is how product development works, this is how marketing works.’ It’s just an amazing resource.”
Gain Life is seeking a foothold in a marketplace crowded with fad diets, diet books, weight-loss programs, and not a few wild claims of success. Eldridge thinks he and co-founder John Peters — a nutrition expert he met while working at Procter & Gamble after leaving HBS — have found something that both sets the company apart and works for most of their clients.
Peters’ research into people who had lost a lot of weight and kept it off — an average of 70 pounds for six years — revealed the importance of the mental component, Eldridge said. Though there were practices in common — such as exercising for 150 minutes a week — what was most important was an identity change: They recognized their post-weight-loss selves as different people, and had developed a new mindset about themselves, food, and exercise.
Gain Life’s programs, Eldridge said, draw on that work — as well as practices gleaned from cognitive behavioral therapy and self-determination theory — to help people achieve a similar change.
“You have to blog every day,” Meehan said of her own experience, “and at first I wasn’t blogging every day because you have to write how you feel. And I thought again, ‘Is this crazy? But I’ll do it because I like these guys.’ I was doing it more to help the startup and then the more I got into it I was like, ‘Wow, this is working.’”
The company recently concluded an 18-month research-and-development phase that tested their programs tailored to men and women. The 16-week programs begin with an in-depth consultation with a coach who probes the deeper reasons behind the desire for weight loss, Eldridge said. The answers inform both coach and client and help align the program’s goals to the client’s broader life aims.
For example, Eldridge said, a middle-aged man may want to lose 40 pounds and, when asked why, he might say to look better and get back into shape. Asked why he wants to get back into shape, he might reveal that he wants to be alive for his young daughter’s wedding day. When asked why the wedding is important, he might respond that his own father developed diabetes, and, when asked about that, he might reveal that the diabetes began a cascade of health ills and, ultimately, he doesn’t want his own poor health to be a burden on his children.
Of those who’ve gone through the programs, 80 to 85 percent complete the course, according to company statistics. After a year, men lost an average of 14 percent of body weight and women 12 percent, both better than the 5 percent Richardson said is considered the industry “gold standard.”
The company is looking to expand in the next year and is targeting both the consumer and corporate markets, Eldridge said. He wants the number of clients to grow to 10,000 and expects the 25-person staff — most of whom are coaches who work from various locations — to more than double.
That means the company will be embarking on a personnel search, but it doesn’t mean it’s quite ready to leave the friendly confines of the Launch Lab, with its easy access to i-lab resources, professors with whom Eldridge studied as a student, and even the restaurants he visited then.
<<<
## Bonds broken and formed (calculated, gas phase, 298.15 K, bond dissociation enthalpies in kcal/mol, machine-learned potential, ±0.5 kcal/mol)

O=CCCC(F)(F)F + ammonia (N) -> NF + O=CCCC(F)F
Broken: F-C in O=CCCC(F)(F)F 127.8, N-H in ammonia (N) 107.2
Formed: F-N in NF 69.7, C-H in O=CCCC(F)F 101.7
ΔH = 235.0 - 171.4 = 63.6 kcal/mol

O=CCCCCl + water (O) -> O=C(O)CCCCl + hydrogen ([H][H])
Broken: C-H in O=CCCCCl 89.8, O-H in water (O) 118.6
Formed: C-O in O=C(O)CCCCl 109.9, H-H in hydrogen ([H][H]) 104.1
ΔH = 208.4 - 214.0 = -5.6 kcal/mol

C#CC(CC=O)CC(N)=O + methane (C) -> acetaldehyde (CC=O) + C#CC(C)CC(N)=O
Broken: C-C in C#CC(CC=O)CC(N)=O 84.8, C-H in methane (C) 104.7
Formed: C-C in acetaldehyde (CC=O) 84.4, C-H in C#CC(C)CC(N)=O 102.7
ΔH = 189.5 - 187.1 = 2.4 kcal/mol

C#CCC(C)CC=O + bromine (BrBr) -> C#CCC(C)Br + O=CCBr
Broken: C-C in C#CCC(C)CC=O 83.1, Br-Br in bromine (BrBr) 46.0
Formed: C-Br in C#CCC(C)Br 71.6, C-Br in O=CCBr 61.3
ΔH = 129.1 - 132.9 = -3.8 kcal/mol
>>>
“It definitely makes me feel like I’m more tied to the University … because it’s continuing to give so much to me,” Eldridge said. “We’re in no rush to get out of here.”